Think about how much you can determine about a person, solely from scent alone: You can detect an oily, fried odor wafting over from their clothes. There is a distinct smell of cigarette smoke from their breath, and the fragrance that is barely detectable on their clothes is the same laundry detergent that you buy. From this quick sniff, you could probably make some accurate guesses about this person and what they had recently been doing.
The human nose can detect the presence of a compound called 2-nonenal. This compound is both involved in and produced by the intake of lipids (fats), and it has an unpleasant grassy and greasy smell to it. As people increase in age, the concentration of this compound on their skin increases, yielding a distinct smell.

Humans release a variety of different molecules that relate to their health, genetics, and diet. Body odor is something many of us strive to minimize. We often experience social rejection when our body odor is objectionable to others. Olfaction, or the human sense of smell, is sensitive enough to detect the presence of different molecules being released from the body. This may be an adaptive strategy to avoid disease.
Relaxed crystal structures (computed, machine-learned potential, ±3 kJ/mol per atom)

### LiSb2F7
Space group Pnma (No. 62), 40 atoms in the conventional cell
Cell: a = 8.596 Å, b = 14.354 Å, c = 4.678 Å
Li ×4 at 0.4228 0.7500 0.3631; neighbours 5 F at 1.90–1.96 Å
Sb ×8 at 0.6101 0.9001 0.7985; neighbours 4 F at 1.93–2.28 Å
F ×8 at 0.4996 0.8436 0.1120; neighbours 1 Li at 1.90 Å, 1 Sb at 1.93 Å
F ×8 at 0.8016 0.8470 0.9455; neighbours 1 Sb at 1.94 Å, 1 Li at 1.96 Å
F ×8 at 0.6502 0.9985 0.0950; neighbours 1 Sb at 2.01 Å
F ×4 at 0.5885 0.7500 0.6414; neighbours 1 Li at 1.93 Å, 2 Sb at 2.28 Å
Volume 144.3 Å³ per formula unit, formation energy -2490 kJ/mol

### LiScF2
Space group P1 (No. 1), 16 atoms in the conventional cell
Cell: a = 6.169 Å, b = 6.747 Å, c = 6.952 Å, α = 61.00 °, β = 71.30 °, γ = 89.90 °
Li ×1 at 0.8666 0.9607 0.2783; neighbours 3 F at 1.94–2.13 Å
Li ×1 at 0.8849 0.4910 0.2217; neighbours 3 F at 1.93–2.11 Å
Li ×1 at 0.3714 0.2179 0.7549; neighbours 2 F at 1.96 Å
Li ×1 at 0.8744 0.9482 0.7514; neighbours 2 F at 1.93 Å
Sc ×1 at 0.3163 0.7221 0.2464; neighbours 5 F at 2.10–2.28 Å
Sc ×1 at 0.4346 0.2182 0.2536; neighbours 5 F at 2.10–2.29 Å
Sc ×1 at 0.8751 0.4679 0.7488; neighbours 4 F at 2.06–2.16 Å
Sc ×1 at 0.3749 0.7461 0.7514; neighbours 6 F at 2.14–2.45 Å
F ×1 at 0.1951 0.0216 0.2207; neighbours 1 Li at 1.94 Å, 2 Sc at 2.10–2.12 Å
F ×1 at 0.5003 0.8717 0.3785; neighbours 1 Li at 2.13 Å, 3 Sc at 2.15–2.17 Å
F ×1 at 0.5186 0.3899 0.8559; neighbours 1 Li at 1.97 Å, 3 Sc at 2.06–2.41 Å
F ×1 at 0.5588 0.4947 0.2725; neighbours 1 Li at 1.93 Å, 2 Sc at 2.10–2.13 Å
F ×1 at 0.7474 0.7889 0.6325; neighbours 2 Li at 1.93–2.01 Å, 2 Sc at 2.14–2.16 Å
F ×1 at 0.2469 0.4981 0.1246; neighbours 1 Li at 2.11 Å, 3 Sc at 2.15–2.17 Å
F ×1 at 0.0038 0.6700 0.8668; neighbours 2 Li at 1.94–2.01 Å, 2 Sc at 2.14–2.16 Å
F ×1 at 0.2310 0.4928 0.6421; neighbours 1 Li at 1.96 Å, 3 Sc at 2.06–2.45 Å
Volume 58.9 Å³ per formula unit, formation energy -1026 kJ/mol

### Li2SiF6
Space group P321 (No. 150), 27 atoms in the conventional cell
Cell: a = 8.121 Å, c = 4.483 Å
Li ×3 at 0.2966 0.0000 0.0000; neighbours 6 F at 1.92–2.08 Å
Li ×3 at 0.6315 0.0000 0.5000; neighbours 6 F at 1.96–2.12 Å
Si ×1 at 0.0000 0.0000 0.5000; neighbours 6 F at 1.68 Å
Si ×2 at 0.6667 0.3333 0.0123; neighbours 6 F at 1.68 Å
F ×6 at 0.9058 0.8033 0.2873; neighbours 1 Si at 1.68 Å, 2 Li at 1.92–2.12 Å
F ×6 at 0.5822 0.4449 0.2266; neighbours 1 Si at 1.68 Å, 2 Li at 1.96–2.08 Å
F ×6 at 0.2264 0.7565 0.2015; neighbours 1 Si at 1.68 Å, 2 Li at 1.98–2.08 Å
Volume 85.3 Å³ per formula unit, formation energy -2974 kJ/mol

* * *

## Crystal structures (calculated, ±3 kJ/mol per atom)

### YZr4O9
Space group P1 (No. 1), 14 atoms in the conventional cell
Cell: a = 5.167 Å, b = 6.100 Å, c = 6.229 Å, α = 80.48 °, β = 68.96 °, γ = 67.49 °
Y ×1 at 0.1880 0.3720 0.2077; neighbours 7 O at 2.22–2.40 Å
Zr ×1 at 0.4426 0.7950 0.4208; neighbours 7 O at 2.09–2.50 Å
Zr ×1 at 0.9484 0.0277 0.0028; neighbours 7 O at 2.05–2.27 Å
Zr ×1 at 0.8311 0.6156 0.7577; neighbours 7 O at 2.11–2.28 Å
Zr ×1 at 0.5496 0.2162 0.6367; neighbours 7 O at 2.03–2.43 Å
O ×1 at 0.8348 0.7138 0.0912; neighbours 3 Zr at 2.14–2.27 Å, 1 Y at 2.40 Å
O ×1 at 0.7624 0.4576 0.5005; neighbours 3 Zr at 2.06–2.20 Å, 1 Y at 2.23 Å
O ×1 at 0.5777 0.1066 0.3306; neighbours 3 Zr at 2.06–2.21 Å, 1 Y at 2.34 Å
O ×1 at 0.9231 0.9493 0.6880; neighbours 4 Zr at 2.08–2.50 Å
O ×1 at 0.4137 0.8646 0.7560; neighbours 4 Zr at 2.11–2.43 Å
People have a more unfavorable scent when they are ill. When the body activates the immune system, there is a resulting inflammatory response that affects body odor. This was demonstrated in an animal study, where experimental mice were given an injection of lipopolysaccharide (LPS), a bacterial endotoxin, and control mice were injected with saline. The control mice would avoid the experimental mice and their urine. It is even possible for humans to smell low-level immune-activation in urine!
In another study, 21 individuals (donors) were injected with LPS, causing their immune system to act as if it were responding to an infection, triggering an inflammatory response. The donors were both photographed and swabbed for their body odor before and after the LPS injection; these pictures and swabs were presented to study participants in order to gauge their reactions. Upon smelling the sick swab, participants ranked the face of the individual as less likeable. Without knowing it, the study participants were displaying aversion towards illness.

+++
# Crystal structure (calculated, ±0.03 eV per atom)

### Xe2SbOF15
Space group P2_1/m (No. 11), 38 atoms in the conventional cell
Cell: a = 5.630 Å, b = 8.527 Å, c = 12.263 Å, β = 103.19 °
Sb ×2 at 0.2514 0.2500 0.9330; neighbours 6 F at 1.86–1.90 Å
Xe ×2 at 0.0850 0.7500 0.7859; neighbours 5 F at 1.81–1.85 Å
Xe ×2 at 0.3248 0.7500 0.4066; neighbours 1 O at 1.71 Å, 4 F at 1.90 Å
O ×2 at 0.4237 0.7500 0.5493; neighbours 1 Xe at 1.71 Å
F ×2 at 0.9479 0.7500 0.6372; neighbours 1 Xe at 1.81 Å
F ×4 at 0.4433 0.0923 0.6056; neighbours 1 Xe at 1.90 Å
F ×4 at 0.9098 0.4079 0.5848; neighbours 1 Xe at 1.91 Å
F ×2 at 0.9914 0.7500 0.9818; neighbours 1 Sb at 1.90 Å
F ×2 at 0.5133 0.7500 0.9292; neighbours 1 Sb at 1.89 Å
F ×4 at 0.8456 0.9003 0.7814; neighbours 1 Xe at 1.85 Å
F ×4 at 0.2430 0.4695 0.9360; neighbours 1 Sb at 1.87 Å
F ×4 at 0.2756 0.6001 0.7397; neighbours 1 Xe at 1.84 Å
F ×2 at 0.4923 0.2500 0.8513; neighbours 1 Sb at 1.86 Å
F ×2 at 0.9966 0.7500 0.1985; neighbours 1 Sb at 1.88 Å
Volume 286.6 Å³ per formula unit, formation energy −19.97 eV per formula unit

---

XeSbOF9
Space group P-1 (No. 2), 48 atoms in the conventional cell
Cell: a = 8.488 Å, b = 9.680 Å, c = 10.037 Å, α = 109.40 °, β = 92.91 °, γ = 104.25 °
Sb ×2 at 0.9317 0.7521 0.2526; neighbours 6 F at 1.85–1.91 Å
Sb ×2 at 0.4398 0.7750 0.5875; neighbours 6 F at 1.85–1.92 Å
Xe ×2 at 0.5537 0.2247 0.8729; neighbours 1 O at 1.71 Å, 3 F at 1.83–1.88 Å
Xe ×2 at 0.9295 0.7876 0.7237; neighbours 1 O at 1.71 Å, 3 F at 1.83–1.88 Å
O ×2 at 0.9004 0.1392 0.1496; neighbours 1 Xe at 1.71 Å
O ×2 at 0.7151 0.2118 0.9718; neighbours 1 Xe at 1.71 Å
F ×2 at 0.4322 0.0210 0.3012; neighbours 1 Sb at 1.92 Å
F ×2 at 0.5291 0.6521 0.9835; neighbours 1 Xe at 1.83 Å
F ×2 at 0.2950 0.2517 0.7618; neighbours 1 Sb at 1.91 Å
F ×2 at 0.1264 0.4592 0.8256; neighbours 1 Sb at 1.85 Å
F ×2 at 0.9356 0.7695 0.0735; neighbours 1 Sb at 1.86 Å
F ×2 at 0.9964 0.6149 0.6285; neighbours 1 Xe at 1.87 Å
F ×2 at 0.0828 0.2517 0.5630; neighbours 1 Sb at 1.87 Å
F ×2 at 0.4804 0.8206 0.4226; neighbours 1 Sb at 1.88 Å
F ×2 at 0.8217 0.9199 0.8395; neighbours 1 Xe at 1.88 Å
F ×2 at 0.6002 0.9261 0.0857; neighbours 1 Xe at 1.88 Å
F ×2 at 0.9815 0.9696 0.3325; neighbours 1 Sb at 1.91 Å
F ×2 at 0.3239 0.5763 0.4769; neighbours 1 Sb at 1.85 Å
F ×2 at 0.3575 0.2766 0.4163; neighbours 1 Sb at 1.90 Å
F ×2 at 0.7457 0.1522 0.4017; neighbours 1 Sb at 1.87 Å
F ×2 at 0.6647 0.4155 0.8666; neighbours 1 Xe at 1.88 Å
F ×2 at 0.7961 0.6528 0.7897; neighbours 1 Xe at 1.83 Å
F ×2 at 0.4170 0.7371 0.7564; neighbours 1 Sb at 1.86 Å
F ×2 at 0.8437 0.2306 0.7226; neighbours 1 Sb at 1.87 Å
Volume 186.5 Å³ per formula unit, formation energy -15.82 eV per formula unit

* * *

Crystal structure (calculated, from a machine-learned potential, ±3 kJ/mol per atom)

BaFe2O4
Space group Pnma (No. 62), 112 atoms in the conventional cell
Cell: a = 10.832 Å, b = 17.239 Å, c = 9.337 Å
Ba ×4 at 0.6455 0.7500 0.2150
Ba ×8 at 0.8816 0.4869 0.7810
Ba ×4 at 0.1161 0.2500 0.2627
Fe ×8 at 0.1355 0.9063 0.5895
Fe ×8 at 0.8916 0.8856 0.4095
Fe ×8 at 0.6394 0.6477 0.5907
Fe ×8 at 0.8843 0.8522 0.0680
O ×8 at 0.1012 0.0093 0.6215
O ×8 at 0.0118 0.1474 0.4370
O ×8 at 0.2670 0.3829 0.2507
O ×8 at 0.0114 0.4025 0.0617
O ×4 at 0.6569 0.2500 0.5203
O ×8 at 0.7292 0.8988 0.0789
O ×4 at 0.6071 0.7500 0.6314
O ×8 at 0.7741 0.1426 0.9180
O ×8 at 0.9671 0.8502 0.2420
Volume 109.0 Å³ per formula unit, formation energy -1459 kJ/mol
+++
There are some stereotypical scents that separate different stages of life. Think about the gentle fragrance of a newborn baby, or the pungent odor of a teenager who comes back from gym practice. There is the hard to describe “old person smell”, that is only ever used to describe elderly individuals. So, the next time your nose crinkles up at a smell, take a moment to appreciate that your nose knows.
Featured Image: Photo by Ketut Subiyanto
Peer Editor: Omar El Merhebi